# Data
Computed reaction thermochemistry (isolated molecules, 298.15 K, ±3 kJ/mol)

reaction                                       reaction enthalpy (kJ/mol)  Gibbs energy of reaction (kJ/mol)  log10 K
COCC1(C)OCCO1 + ClCl ⇌ COC(Cl)C1(C)OCCO1 + Cl  -136                        -133                               23.3
COCC1(C)OCCO1 + ClCl ⇌ COCC1(C)OCC(Cl)O1 + Cl  -143                        -140                               24.5

* * *

# Reaction enthalpies from bond strengths (calculated, gas phase, 298.15 K, bond dissociation enthalpies in kJ/mol, ±1.8 kJ/mol)

C=C(C)CSC + O → C=C(CO)CSC + [H][H]; broken C-H in C=C(C)CSC 374, O-H in O 496; formed C-O in C=C(CO)CSC 342, H-H in [H][H] 435; ΔH 870 - 777 = 93 kJ/mol

* * *

Bond lengths and angles of O=C(N[C@]12CCCCCC[C@@H]1OCC2)c1ccccc1S, computed (isolated molecules, atoms numbered as in the SMILES, hydrogens last)

bond,length (Å)
O1=C2,1.227
C2-N3,1.353
N3-C4,1.462
C4-C5,1.530
C5-C6,1.528
C6-C7,1.529
C7-C8,1.536
C8-C9,1.530
C9-C10,1.528
C10-C11,1.520
C11-O12,1.428
O12-C13,1.433
C13-C14,1.526
C2-C15,1.497
C15:C16,1.398
C16:C17,1.387
C17:C18,1.390
C18:C19,1.387
C19:C20,1.398
C20-S21,1.762
C11-C4,1.546
C20:C15,1.404
C14-C4,1.536
N3-H22,1.007
C5-H23,1.089
C5-H24,1.093
C6-H25,1.093
C6-H26,1.091
C7-H27,1.091
C7-H28,1.090
C8-H29,1.090
C8-H30,1.091
C9-H31,1.092
C9-H32,1.092
C10-H33,1.090
C10-H34,1.091
C11-H35,1.100
C13-H36,1.090
C13-H37,1.090
C14-H38,1.091
C14-H39,1.087
C16-H40,1.082
C17-H41,1.080
C18-H42,1.081
C19-H43,1.082
S21-H44,1.341

angle,value (degrees)
O1-C2-N3,122.8
O1-C2-C15,122.9
N3-C2-C15,114.2
C2-N3-C4,123.9
N3-C4-C5,112.7
N3-C4-C11,107.5
N3-C4-C14,109.9
C5-C4-C11,116.4
C5-C4-C14,110.7
C11-C4-C14,98.6
C4-C5-C6,117.9
C5-C6-C7,116.8
C6-C7-C8,113.8
C7-C8-C9,114.1

# Task
Write out the material further up again, unchanged.

# Answer
Computed reaction thermochemistry (isolated molecules, 298.15 K, ±3 kJ/mol)

reaction                                       reaction enthalpy (kJ/mol)  Gibbs energy of reaction (kJ/mol)  log10 K
COCC1(C)OCCO1 + ClCl ⇌ COC(Cl)C1(C)OCCO1 + Cl  -136                        -133                               23.3
COCC1(C)OCCO1 + ClCl ⇌ COCC1(C)OCC(Cl)O1 + Cl  -143                        -140                               24.5

* * *

# Reaction enthalpies from bond strengths (calculated, gas phase, 298.15 K, bond dissociation enthalpies in kJ/mol, ±1.8 kJ/mol)

C=C(C)CSC + O → C=C(CO)CSC + [H][H]; broken C-H in C=C(C)CSC 374, O-H in O 496; formed C-O in C=C(CO)CSC 342, H-H in [H][H] 435; ΔH 870 - 777 = 93 kJ/mol

* * *

Bond lengths and angles of O=C(N[C@]12CCCCCC[C@@H]1OCC2)c1ccccc1S, computed (isolated molecules, atoms numbered as in the SMILES, hydrogens last)

bond,length (Å)
O1=C2,1.227
C2-N3,1.353
N3-C4,1.462
C4-C5,1.530
C5-C6,1.528
C6-C7,1.529
C7-C8,1.536
C8-C9,1.530
C9-C10,1.528
C10-C11,1.520
C11-O12,1.428
O12-C13,1.433
C13-C14,1.526
C2-C15,1.497
C15:C16,1.398
C16:C17,1.387
C17:C18,1.390
C18:C19,1.387
C19:C20,1.398
C20-S21,1.762
C11-C4,1.546
C20:C15,1.404
C14-C4,1.536
N3-H22,1.007
C5-H23,1.089
C5-H24,1.093
C6-H25,1.093
C6-H26,1.091
C7-H27,1.091
C7-H28,1.090
C8-H29,1.090
C8-H30,1.091
C9-H31,1.092
C9-H32,1.092
C10-H33,1.090
C10-H34,1.091
C11-H35,1.100
C13-H36,1.090
C13-H37,1.090
C14-H38,1.091
C14-H39,1.087
C16-H40,1.082
C17-H41,1.080
C18-H42,1.081
C19-H43,1.082
S21-H44,1.341

angle,value (degrees)
O1-C2-N3,122.8
O1-C2-C15,122.9
N3-C2-C15,114.2
C2-N3-C4,123.9
N3-C4-C5,112.7
N3-C4-C11,107.5
N3-C4-C14,109.9
C5-C4-C11,116.4
C5-C4-C14,110.7
C11-C4-C14,98.6
C4-C5-C6,117.9
C5-C6-C7,116.8
C6-C7-C8,113.8
C7-C8-C9,114.1

Light microscopy
Microscopes (DWB room 201, 202 and 203)
Current equipment in the light microscope facility includes:
1. Wide-field fluorescence/brightfield/DIC microscope (Zeiss) – “Edwina”
- Axioplan 2 imaging upright microscope
- Wide range of objectives
- Filter sets for DAPI, CFP, GFP, AF 488, YFP, Texas Red, Cy5
- Brightfield and Differential Interference Contrast (DIC)
- Spot Insight QE color digital camera for brightfield (and fluorescence) imaging or Hamamatsu Orca ER B/W digital camera for sensitive fluorescence imaging
- Motorized Z-drive
- MetaVue acquisition software (Molecular Devices)
2. Inverted microscope for long-term time-lapse, fluorescent and phase contrast imaging of cells or embryos (Olympus) – “Wendolene”

- Olympus IX71 inverted microscope with phase contrast optics
- 10x, 20x, 40x, 60x and 100x objective lenses, some suitable for use with plastic as well as glass dishes/plates
- Filter sets for DAPI, CFP, GFP, YFP, RFP and Cy5
- Hamamatsu Orca ER B/W digital camera and QI Click color digital camera
- Prior XYZ piezo stage (200 microns z-travel) for multiple point visiting during timelapse acquisitions
- MetaMorph acquisition software (includes MDA)
- Solent Scientific environmental chamber for temperature regulation
3. DeltaVision Image Restoration Microscope (Applied Precision/GE/Leica) – “Wallace”
- Inverted Olympus IX-70 microscope
- 40x, 60x and 100x oil objectives, 60x water objective, 60x and 100x Silicone oil objectives, 20x dry objective, plus 1.5x optovar
- Filter sets for DAPI, CFP, GFP/FITC, YFP, Rhodamine, AlexaFluor 594/mCherry and Cy5
- Separate excitation and emission filter wheels (necessary for FRET)
- pco.edge sCMOS camera
- Extremely precise stage allowing multiple point visiting and image stitching
- Insight SSI 7 color solid state illumination system
- Quantitative
- Koehler and critical illumination
- Deconvolution using measured PSFs
- Warner Instruments stagetop imaging chambers
4. 2nd DeltaVision Image Restoration Microscope (Applied Precision/GE/Leica) – “Totty”
- All the features of the above system plus a FRAP/photoactivation module with 405 and 488 lasers
- “Ultimate Focus” – hardware-based autofocus system for long-term timelapse imaging without focal drift
- Weatherstation environmental chamber – can be set at temperatures from ambient temperature to 37°C
5. CellDiscoverer7 (CD7) automated widefield high-throughput system (Zeiss) – “Admiral Collingwood”
- 37 degree incubator microscope with 5% CO2 for multi-day imaging of fixed or living samples
- Autodetection of a variety of chamber/plate formats for easy multi-point visiting and tiling
- Hardware- and software-based autofocus and autocorrection of objectives
- Multi-color, multi-position, multi-z imaging
- Filter cubes for DAPI, CFP, GFP, YFP, Rhodamine/DsRed, mCherry, Cy5
- 5x/0.35, 20x/0.70, 20x/0.95 dry objectives and 50x/1.2 water objective with 0.5x and 2x optical magnification changers
- Controlled by ZenBlue acquisition and analysis software
6. Inverted LSM 980 laser scanning confocal microscope (Zeiss) – “Molly”
- Inverted Zeiss Axio Observer Z1/7 microscope with Definite Focus
- 405, 445, 488, 514, 561, 594, 639 and 730 laser lines
- 34 spectral detection channels via GaAsP PMT detector. two multialkali PMT, one NIR GaAS PMTs, one NIR GaAsP PMT and one Airyscan detector
- Monochrome camera Axiocan705
- LED fluorescence illumination (Collibri5)
- Zen Blue 3.5 Software with Fluorescence Correlation Spectroscopy (FCS), FRET and FRAP modules
- Wide range of oil and water, glycerol immersion objectives
- XY scanning motorized stage for advanced tiling capabilities
- Stage-top incubator for heat and CO2 control
7. Inverted LSM 780 laser scanning confocal microscope (Zeiss) – “Technotrousers”
- Inverted Zeiss Axio Observer Z1 microscope with Definite Focus
- 405, 440, 488, 514, 561, 594 and 633 laser lines
- 34 spectral detection channels via GaAsP detector plus two PMTs
- Fluorescence Correlation Spectroscopy (FCS) software
- Wide range of oil and water immersion objectives
- Piezo scanning stage for advanced tiling capabilities
- FRET and FRAP modules
- Stage-top incubator for heat and CO2 control
8. Inverted LSM 880 Airyscan NLO laser scanning confocal and multiphoton microscope (Zeiss) – “Rocky II”
- Inverted Zeiss Axio Observer Z1 microscope
- 405 nm, 458, 488, 514, 561 and 633 laser lines
- Chameleon Ultra II NIR laser fully tunable between 690 and 1040 nm
- Airyscan detector for enhanced resolution and sensitivity
- GaAsP detector for sensitive confocal imaging
- BiG.2 NDD detector for multiphoton imaging
- X-Y motorized stage for tiling and multiple point visiting
- Wide range of oil, glycerol and water immersion objectives
- Simultaneous 3-channel fluorescence and DIC imaging
- FRAP and FRET modules
- Full environmental chamber for heating/CO2
9. RS-G4 resonant scanning confocal system (Caliber ID) – “Cutlass Liz“
- High-speed strip-mosaic confocal imaging and large image stitching, up to 4 slides at a time
- Flexible scan head
- 405, 488, 568, 638 and 785 nm laser lines
- A wide variety of compatible objectives including Olympus XApo 20x/0.8 dry (for slides) and Nikon CFI90 Apo 20x/1.00 glycerol with 8.2 mm WD (for cleared tissue)
- Cleared tissue kit includes chambers of different heights to accommodate thick, cleared specimens (up to around 8 mm)
10. Facility Line STED/confocal system (Abberior) – “Pirate King“
- New “Facility Line” model of Stimulated Emission Depletion super-resolution system for 2D and 3D STED
- 775 nm pulsed depletion laser
- Pulsed 405, 485, 561 and 640 nm excitation lasers permit time gating
- Auto-alignment
- Adaptive STED illumination package (DyMIN/RESCue) for live imaging
- SLM (Spatial Light Modulator) for dynamic beam shaping and aberration control
- Easy version of Imspector software tailored for core facilities or Expert Line software for advanced applications
- Full confocal system with spectral detection based on ultra sensitive single-photon-counting APD detectors
- Transmitted light detector (currently only available in Expert Line mode)
- Olympus IX83 stand with ZDC-12 hardware autofocus
- 20x/0.80 dry, 40x/1.4 oil, 60x/1.30 Silicone oil, 100x/1.35 Silicone oil and 100x/1.40 oil objectives
11. InstantSIM (iSIM) real-time super-resolution system (VisiTech/BioVision/Leica/Mizar) – “Scopey McScopeface“
- VisiTech iSIM head with Variable Pinhole and Ingwaz
- Leica DMi8 inverted microscope stand with hardware-based autofocus and DIC capabilities
- 20x/0.75 dry, 25x/0.95 water, 63x/1.30 glycerol, 93x/1.30 glycerol (with motorized correction collar) and 100x/1.47 oil objectives
- Two Orca Fusion sCMOS cameras for simultaneous 2-channel acquisition or rapid switching multichannel acquisition
- Mizar TILT light sheet module for rapid and gentle imaging mode
- VisiView acquisition software and VisiFRAP module for photobleaching, photoactivation and photoablation
- Microvolution deconvolution software to achieve full resolution enhancement
- Okolabs chamber for environmental control, including cooling option
12. OMX Blaze 3D-SIM super-resolution microscope (Applied Precision/GE/Leica) – “Reverend Hedges”
- 405, 445, 488, 514, 568 lasers for 3D-SIM super-resolution imaging
- 6-line SSI module for ultra-rapid conventional imaging
- 100x/1.40 UPLSAPO oil or 100x/1.35 Silicone oil objective (Olympus)
- Three Evolve EMCCD cameras (Photometrics) for simultaneous or sequential acquisition
- Heating chamber for live cell imaging
13. FV1000MPE upright multiphoton system (Olympus) – “Philip”
- Coherent Chameleon Vision II IR laser with integrated dispersion compensation and a wide tuning range of 680 to 1080 nm
- Olympus BX61 upright microscope
- 473 nm visible laser for imaging or stimulation
- 405 nm laser for visible stimulation
- Range of objectives including 25x/1.05 NA Plan objective optimized for infrared wavelength transmission and deep-tissue imaging
- Wide range of filter sets
- Prior motorized stage for multiple point visiting
- Inhalation anesthesia system (VetEquip) for long term live imaging
- Biostage 600 warming plate (20-20 Technology)
- Olympus DP-20 camera for accurate repetitions of live sample positioning
14. Spinning disk confocal microscope for live cell imaging (Zeiss/Yokagawa/Spectral Applied) – “Bunty”

Benjamin Boettner and Ulrike Gaul (Rockefeller University)
- Inverted Zeiss Axio Observer Z1 microscope
- Wide range of oil, glycerol and water immersion objectives
- Yokagawa CSU-10 spinning disk confocal head with Spectral Applied Borealis upgrade
- Solid-state 443, 491, 523, 561 and 644 lasers for excitation (Spectral Applied)
- Photonics Instruments Digital Mosaic system with 405 nm laser for performing ROI FRAP and photoactivation;
- Choice of Hamamatsu Flash 4.0 sCMOS camera or Andor iXon 512×512 EMCCD camera for high resolution or high sensitivity/speed imaging
- Prior XYZ piezo stage for multiple point visiting during timelapse acquisitions
- Image acquisition performed with MetaMorph software
- Eppendorf microinjection system
- Solent Scientific environmental chamber for control of temperature and CO2
15. CellVoyager (Yokagawa/Olympus) – “HMSBeagle“
- Spinning disk confocal system
- Two disks with different pinhole sizes or widefield illumination
- 445, 488 and 561 nm lasers
- Hamamatsu 512 x 512 EMCCD camera
- 10x and 20x dry objectives, 30x and 60x silicone oil objectives
- Incubation temperature from 18 degC to 40 degC, CO2 optional
16. Widefield/ TIRF system (Nikon) with widefield-FLIM and TIRF-FLIM – “Piella”
- Nikon TiE inverted microscope with Perfect Focus mechanism
- 405, 488, 561 and 647 nm laser lines for TIRF
- Lambert Instruments frequency domain LIFA module for Fluorescence Lifetime Imaging (FLIM), either in widefield (LED) or laser (TIRF) mode (445 and 514 nm lasers);
- Photonics Instruments Micropoint laser for photoablation/bleaching/activation
- DG5 for widefield illumination
- Piezo x,y,z stage
- Andor DU-897 EMCCD camera
- Andor Neo sCMOS camera
- Tokai Hit environmental chamber
- Wide range of objectives suitable for widefield and TIRF microscopy
- Controlled by Elements acquisition software (Nikon), including JOBS software module and AI denoising software
17. Ultramicroscope II (LaVision/Miltenyi BioTec) – “Polly“
- Light sheet illumination
- Olympus microscope stand with infinity corrected optics: 1.3x/0.1 LVMI-Fluar objective with 9 mmWD or 4x/0.3 LVMI-Fluar objective with 5.6-6 mm WD
- 445, 488, 561, 640 and 785 nm lasers
- Andor Neo sCMOS camera
- For use with fixed and cleared specimens or transparent live specimens
Workstations and software for image processing

Ariel Levine, Alison North and Ali Hemmati-Brivanlou (Rockefeller University)
Windows (“QueenVic”, “CharlesDarwin”, “Bobo”, “Ginger II”, “Nick” and “Frizzle”), and Linux (“Gromit”) high-end workstations and servers are available for processing and analyzing acquired images, including 64-bit multi-processor systems with up to 196 GB of memory for processing large multidimensional datasets using 64-bit enabled software packages (“QueenVic” and “CharlesDarwin”). Available software includes:
- Huygens and Autoquant deconvolution software – modules for deconvolving confocal, widefield, spinning disk, Airyscan, light sheet or multiphoton data;
- MetaMorph (Universal Imaging) – cell counting, tracking, measurements, kymographs;
- Imaris including Surpass, Cell and FilamentTracer modules (Bitplane) – volume rendering in 3D and 4D, surface rendering, measurements, colocalization, clipping planes, 4D tracking, filament tracing;
- Arivis Vision4D (Zeiss) – interactive 3D/4D rendering and analysis of large data sets;
- Arivis InViewR (Zeiss) – Virtual Reality station for climbing into your 3D data sets;
- Fiji/ImageJ (freely downloadable software)* – popular open source software for image processing and analysis;
- SoftWoRx (Applied Precision/ DeltaVision) – deconvolution, volume rendering, surface rendering, quantification;
- Zen confocal software (Zeiss) and Elements software (Nikon) – projections, movies, ROI measurements, intensity profiles, etc.
- AIVIA (Leica) – visualization and analysis software with state-of-the-art machine/deep learning tools
The Linux workstation “Gromit” is dedicated to deconvolving and processing images collected on the DeltaVision and OMX microscopes.
All users are urged to save their data directly to their folder on the bio-imaging server, ready for processing on the workstations. This frees up the microscopes for image acquisition by other users. To encourage this, the charge for time on the workstations is considerably lower than the microscope charges. Data on the server can be accessed directly from the user’s laboratory computers, or can be copied to external hard drives (users are responsible for bringing their own drives).
* To install ImageJ for free on your own computer, click on the following two web sites:
Additional lab equipment for live cell imaging
Two cell culture incubators are present in the general laboratory area, one with CO2 and the other without (for cells in CO2-independent media). These can be used for temporary storage of specimens during live cell imaging experiments. A class II biological safety cabinet is also available for use. Please note that the center is not designed to accommodate infectious, radioactive or otherwise hazardous specimens. If you are in any doubt as to the suitability of your specimens for live cell imaging in the center, please contact Alison. Anyone who performs unauthorized experiments that place the other users’ health at risk will be banned from further use of the center.